[Data]
Crystal structure (computed, ±0.05 eV/atom)

### C10H22O3
Space group Fdd2 (No. 43), 560 atoms in the conventional cell
Cell: a = 18.007 Å, b = 22.161 Å, c = 10.792 Å
H ×16 at 0.2539 0.4391 0.6951
H ×16 at 0.6970 0.0391 0.6774
H ×16 at 0.1996 0.0488 0.3387
H ×16 at 0.8056 0.1006 0.7394
H ×16 at 0.8335 0.0325 0.6689
H ×16 at 0.3860 0.4558 0.9637
H ×16 at 0.8831 0.4472 0.3017
H ×16 at 0.2790 0.3926 0.8993
H ×16 at 0.2498 0.4589 0.9744
H ×16 at 0.1835 0.3413 0.8402
H ×16 at 0.1742 0.3516 0.6782
H ×16 at 0.0941 0.3453 0.7727
H ×16 at 0.1089 0.4957 0.9221
H ×16 at 0.1322 0.4239 0.9828
H ×16 at 0.0501 0.4331 0.8956
H ×16 at 0.1315 0.4498 0.6071
H ×16 at 0.9588 0.0432 0.7668
H ×16 at 0.9301 0.1097 0.8441
H ×16 at 0.9660 0.0483 0.9301
H ×16 at 0.3139 0.1040 0.4598
H ×16 at 0.8194 0.2161 0.9404
H ×16 at 0.2409 0.1870 0.4305
C ×16 at 0.2279 0.4586 0.7781
C ×16 at 0.2277 0.0271 0.2609
C ×16 at 0.8065 0.0516 0.7509
C ×16 at 0.8539 0.0355 0.8634
C ×16 at 0.3541 0.4673 0.8808
C ×16 at 0.2756 0.4416 0.8900
C ×16 at 0.1490 0.4315 0.7852
C ×16 at 0.1506 0.3632 0.7682
C ×16 at 0.1079 0.4473 0.9039
C ×16 at 0.9321 0.0606 0.8503
O ×16 at 0.1049 0.4565 0.6859
O ×16 at 0.3209 0.0606 0.4734
O ×16 at 0.7938 0.1778 0.9304
Volume 269.2 Å³ per formula unit, formation energy -0.379 eV/atom

[Task]
Count the lines further up that hold "Cell".

[Answer]
1